How significant is debriefing in a simulation-based VR training?
Reflecting on one’s actions is a good way to analyze the outcomes, be it the positives or the negatives. Debriefing is similar to this post task-completion analysis. It could be in a real-life setting or after a training session. This particularly carries significance in critical situations where person’s lives are at stake, such as in the field of healthcare.
Healthcare is all about caring for the wellbeing of other individuals. It takes a good deal of training and learning to try to live up to this objective with practical training being the only way to achieve efficiency. Simulations are an effective way to help learners experience real-life medical situation, including critical ones. Performing in realistic situations means facing true-to-life challenges. A training session can be said to be complete when the learner reflects upon the skills acquired, activities performed and understands ways to avoid mistakes to perform better. This is where debriefing steps in.
Purpose of debriefing
When applied in a healthcare simulation program, debriefing serves as an important tool in:
– helping learners recognize the effects of their actions
– learn from their mistakes
– identify areas that need improvement
Simulations place learners in realistic virtual environments where they get to think, act and perform as they would in real-life situations. They have the liberty to take chances here, make mistakes and understand what a particular course of action will lead to. The purpose of debriefing is to help the learner reflect upon the actions taken, decisions made, and review the outcomes.
Debriefing does not intend to identify errors or assign blame to any learner. Instead it aims to provide a psychologically safe environment for the learner by helping understand why a particular decision made sense at that particular time. It also helps the learner weigh the pros and cons of the actions taken and what could have been done to achieve better results.
MedVR Education Simulation Training and Debriefing
Training modules from MedVR Education place learners in a virtually simulated environment where they get to be part of self-paced sessions. These could be individual sessions or multiplayer. Each session is followed by a debriefing which is presented in the form of custom feedback points specific to the performance of the learner or the team, in case of multiplayer sessions. Depending upon the activities performed, feedback will broadly cover the following points:
Unrelated to the article above, calculated results:
~~~
Mixtures of solids and their lowest-energy products at 0 K (calculated)

Pr2O3 + 3 Al -> PrAl2 + PrAlO3   −39 ± 4 kcal/mol
NbF5 + LuF3: no products of lower energy found

---

As2O5 + Os ⟶ As2O3 + OsO2   -38 ± 15 kJ/mol
CF4 + ZrF4: no products of lower energy found
MnF2 + HF: no products of lower energy found


Crystal structure (calculated, ±0.03 eV per atom)

Cs2Li3GaO4
Space group Ibam (No. 72), 40 atoms in the conventional cell
Cell: a = 4.992 Å, b = 9.923 Å, c = 11.794 Å
Cs ×8 at 0.2385 0.8721 0.5000; neighbours 10 O at 3.20–3.83 Å
Li ×8 at 0.0000 0.2397 0.2500; neighbours 4 O at 2.01–2.03 Å
Li ×4 at 0.0000 0.0000 0.2500; neighbours 4 O at 1.98 Å
Ga ×4 at 0.5000 0.0000 0.7500; neighbours 4 O at 1.87 Å
O ×16 at 0.2672 0.8823 0.1752; neighbours 1 Ga at 1.87 Å, 3 Li at 1.98–2.03 Å, 5 Cs at 3.20–3.83 Å
Volume 146.0 Å³ per formula unit, formation energy -20.27 eV per formula unit


# Crystal structures (calculated, ±0.03 eV per atom)

Li3Ti2V3O12
Space group P2_1/c (No. 14), 80 atoms in the conventional cell
Cell: a = 8.641 Å, b = 9.080 Å, c = 14.884 Å, β = 124.28 °
Li ×4 at 0.3652 0.9104 0.2982; neighbours 4 O at 1.90–2.00 Å
Li ×4 at 0.7220 0.4855 0.6514; neighbours 4 O at 1.94–2.05 Å
Li ×4 at 0.9995 0.2252 0.8176; neighbours 4 O at 1.97–2.09 Å
Ti ×4 at 0.3700 0.9824 0.1131; neighbours 6 O at 1.85–2.02 Å
Ti ×4 at 0.8750 0.0226 0.6126; neighbours 6 O at 1.79–2.14 Å
V ×4 at 0.5367 0.7579 0.5115; neighbours 4 O at 1.73–1.82 Å
V ×4 at 0.2709 0.6232 0.1525; neighbours 4 O at 1.74–1.81 Å
V ×4 at 0.9747 0.8836 0.8615; neighbours 4 O at 1.69–1.74 Å
O ×4 at 0.6324 0.1135 0.5714; neighbours 1 V at 1.73 Å, 1 Li at 1.94 Å, 1 Ti at 2.00 Å
O ×4 at 0.1601 0.1104 0.0894; neighbours 1 V at 1.69 Å, 1 Ti at 2.01 Å
O ×4 at 0.4518 0.3479 0.3857; neighbours 1 V at 1.76 Å, 1 Ti at 1.96 Å, 1 Li at 1.98 Å
O ×4 at 0.8783 0.4243 0.8022; neighbours 1 V at 1.81 Å, 2 Li at 1.94–2.04 Å, 1 Ti at 1.98 Å
O ×4 at 0.5099 0.6331 0.4076; neighbours 1 V at 1.82 Å, 1 Ti at 1.85 Å, 1 Li at 1.99 Å
O ×4 at 0.2689 0.8148 0.1547; neighbours 1 V at 1.74 Å, 1 Li at 2.00 Å, 1 Ti at 2.02 Å
O ×4 at 0.1586 0.5742 0.0131; neighbours 1 V at 1.78 Å, 1 Ti at 1.79 Å
O ×4 at 0.8928 0.0141 0.7616; neighbours 1 V at 1.71 Å, 2 Li at 2.00–2.09 Å, 1 Ti at 2.14 Å
O ×4 at 0.9851 0.7158 0.8123; neighbours 1 V at 1.71 Å, 1 Li at 2.01 Å, 1 Ti at 2.07 Å
O ×4 at 0.7695 0.8346 0.5776; neighbours 1 V at 1.81 Å, 1 Ti at 1.87 Å, 1 Li at 1.97 Å
O ×4 at 0.4816 0.5204 0.2321; neighbours 1 V at 1.78 Å, 1 Li at 1.90 Å, 1 Ti at 1.94 Å
O ×4 at 0.2053 0.9380 0.9546; neighbours 1 V at 1.74 Å, 1 Ti at 1.99 Å, 1 Li at 2.05 Å
Volume 241.2 Å³ per formula unit, formation energy -52.50 eV per formula unit

Li2Ti2V3O10
Space group P-1 (No. 2), 34 atoms in the conventional cell
Cell: a = 6.409 Å, b = 7.835 Å, c = 7.989 Å, α = 77.72 °, β = 67.58 °, γ = 88.30 °
Li ×2 at 0.3220 0.8616 0.5951; neighbours 5 O at 1.95–2.38 Å
Li ×2 at 0.8231 0.3529 0.5937; neighbours 5 O at 1.96–2.41 Å
Ti ×2 at 0.7773 0.7818 0.3166; neighbours 6 O at 1.86–2.07 Å, 1 Ti at 2.81 Å
Ti ×2 at 0.2654 0.2834 0.3112; neighbours 6 O at 1.79–2.26 Å, 1 Ti at 2.81 Å, 1 V at 2.88 Å
V ×2 at 0.2459 0.7506 0.0038; neighbours 6 O at 1.93–2.07 Å
V ×2 at 0.1175 0.0874 0.1065; neighbours 6 O at 1.92–2.14 Å, 1 Ti at 2.88 Å
V ×2 at 0.3855 0.4159 0.8830; neighbours 6 O at 1.76–2.22 Å
O ×2 at 0.7956 0.0191 0.1353; neighbours 3 V at 1.98–2.14 Å, 1 Ti at 2.07 Å, 1 Li at 2.38 Å
O ×2 at 0.3018 0.5204 0.1368; neighbours 3 V at 1.99–2.22 Å, 1 Ti at 2.03 Å, 1 Li at 2.41 Å
~~~
(end of the data)
– Was the patient assessment thorough?
Example: When assessing a possible case of sepsis, were all necessary questions asked?
– Were all necessary steps completed?
Example: When doing a CVC insertion, were all steps completed for the procedure?
– Was the patient administered the correct medication?
Example: In an identified pneumonia case, was the correct medication administered?
– Were the procedure steps performed in the correct sequence?
Example: When doing a head-to-toe assessment, were steps performed in the correct order?
– In emergencies, was the procedure completed within the ‘safe’ time period?
The text is interrupted here by simulation data:
<<<
Crystal structures of La2Bi2Ti3O12 (computed, ±12 kJ/mol)

A) Fmm2, 239.2 Å³ per formula unit, relative energy 0.0 kJ/mol; a = 5.409 Å, b = 32.644 Å, c = 5.417 Å
   La: 12 O at 2.51–2.87 Å
   Ti: 6 O at 1.77–2.27 Å
   Bi: 7 O at 2.18–2.91 Å
   O: 0 to 2 Ti at 1.77–2.27 Å, 0 to 4 La at 2.51–2.87 Å, 0 to 4 Bi at 2.18–2.91 Å

B) I4/mmm, 236.0 Å³ per formula unit, relative energy 4.3 kJ/mol; a = 3.813 Å, c = 32.473 Å
   La: 12 O at 2.52–2.87 Å
   Ti: 6 O at 1.76–2.29 Å
   Bi: 8 O at 2.28–2.84 Å
   O: 0 to 2 Ti at 1.76–2.29 Å, 0 to 4 La at 2.52–2.87 Å, 0 to 4 Bi at 2.28–2.84 Å


Crystal structures of La2CdIn (±7 meV/atom)

1) Fm-3m, 119.7 Å³ per formula unit, relative energy 0 meV/atom; a = 7.824 Å
   La (0.250, 0.750, 0.750): 4 In at 3.39 Å, 4 Cd at 3.39 Å, 6 La at 3.91 Å
   Cd (0.500, 0.500, 0.000): 8 La at 3.39 Å
   In (0.500, 0.000, 0.000): 8 La at 3.39 Å

2) Pm, 119.7 Å³ per formula unit, relative energy 5 meV/atom; a = 5.535 Å, b = 3.905 Å, c = 5.537 Å, β = 90.0 °
   La (0.376, 0.500, 0.128): 4 In at 3.38 Å, 4 Cd at 3.38 Å, 6 La at 3.89–3.94 Å
   La (0.874, 0.500, 0.623): 4 Cd at 3.38 Å, 4 In at 3.39 Å, 6 La at 3.89–3.94 Å
   Cd (0.877, 0.000, 0.121): 8 La at 3.38 Å
   In (0.374, 0.000, 0.628): 8 La at 3.38 Å


Crystal structures of La2Ce2O7 (±7 kJ/mol)

a) P2_1, 171.2 Å³ per formula unit, relative energy 80.5 kJ/mol; a = 8.192 Å, b = 5.965 Å, c = 14.257 Å, β = 100.6 °
   La: 7 to 9 O at 2.36–3.38 Å
   Ce: 6 O at 2.13–2.49 Å
   O: 1 to 2 Ce at 2.13–2.49 Å, 1 to 3 La at 2.36–3.38 Å
b) Fd-3m, 172.0 Å³ per formula unit, relative energy 0.0 kJ/mol; a = 11.123 Å
   La: 8 O at 2.41–2.62 Å
   Ce: 6 O at 2.23 Å
   O: 2 to 4 La at 2.41–2.62 Å, 0 to 2 Ce at 2.23 Å
>>>
-- end --
Example: When the patient is suffering an airway blockage, was oral airway management completed within the ‘safe’ time period?
(a data listing from elsewhere)
'''
# Crystal structures (calculated, machine-learned potential, ±0.07 eV/atom)

### WPt3
Space group I4/mmm (No. 139), 8 atoms in the conventional cell
Cell: a = 3.877 Å, c = 7.938 Å
Pt ×4 at 0.0000 0.5000 0.2500; neighbours 8 Pt at 2.74–2.77 Å, 4 W at 2.77 Å
Pt ×2 at 0.0000 0.0000 0.5000; neighbours 4 W at 2.74 Å, 8 Pt at 2.77 Å
W ×2 at 0.0000 0.0000 0.0000; neighbours 12 Pt at 2.74–2.77 Å, 4 W at 3.88 Å
Volume 59.7 Å³ per formula unit, formation energy -0.256 eV/atom

### Sr2PrBiO6
Space group Fm-3m (No. 225), 40 atoms in the conventional cell
Cell: a = 8.623 Å
Sr ×8 at 0.7500 0.7500 0.2500; neighbours 12 O at 3.05 Å
Pr ×4 at 0.5000 0.0000 0.0000; neighbours 6 O at 2.26 Å
Bi ×4 at 0.5000 0.5000 0.0000; neighbours 6 O at 2.05 Å
O ×24 at 0.2382 0.0000 0.0000; neighbours 1 Bi at 2.05 Å, 1 Pr at 2.26 Å, 4 Sr at 3.05 Å
Volume 160.3 Å³ per formula unit, formation energy -2.513 eV/atom

### URh2Zn20
Space group Fd-3m (No. 227), 184 atoms in the conventional cell, origin choice 2
Cell: a = 14.136 Å
U ×8 at 0.3750 0.8750 0.3750; neighbours 16 Zn at 3.06–3.10 Å
Zn ×16 at 0.5000 0.7500 0.2500; neighbours 12 Zn at 3.00 Å, 2 U at 3.06 Å
Zn ×48 at 0.3750 0.8750 0.7378; neighbours 2 Rh at 2.50 Å, 10 Zn at 2.66–2.80 Å
Zn ×96 at 0.1762 0.8100 0.3100; neighbours 10 Zn at 2.60–3.00 Å, 1 Rh at 2.76 Å, 1 U at 3.10 Å
Rh ×16 at 0.5000 0.7500 0.7500; neighbours 12 Zn at 2.50–2.76 Å
Volume 353.1 Å³ per formula unit, formation energy -0.229 eV/atom
'''
(end of the data)
Feedback allows the learners to contemplate upon their performance, review their actions, look into the shortcomings, and work towards a better performance.
Debriefing is provided for both single-player sessions as well as multiplayer sessions.
– Single player: When presented with the feedback, the learner has the opportunity to reflect upon the points presented, the errors made, the possible course of action that could have been taken, and steps that should be taken for a better outcome.
– Multiplayer: The feedback presented after a multiplayer session is applicable to the whole team. The team members can discuss these points via voice chat in real time, share knowledge, learn from one another’s experiences, and deliberate upon the steps that can be taken for a different or better patient outcome. If required, an observer can be a part of the team to witness their performance and later discuss the points brought up in the debriefing.
Debriefing is an essential part of any healthcare training program. The idea should be to assist learners in evaluating their own performance, identify their own mistakes, understand ways to perform better and work towards improved task completions.
Contact us to know more about VR in healthcare training, or visit MedVR Education to explore the various programs we offer.